Sunday, December 25, 2016

Your Dying Spouse 250 - The Post-Christmas Blues

The days and weeks after Christmas can be something of a letdown...and when you're a caregiver, they can be downright depressing.

It's not just the question of 'will my husband or wife be around next year'; it's the added energy that goes into physically and mentally preparing for the year's biggest holiday, even if your plans and preparations are very limited.

One builds up adrenaline and the encultured expectation...and then the ornaments come down, the music and TV shows you've anticipated through the year disappear, and ordinary life comes back.

Add to that the fact that Christmas is a time for miracles, and one of these is the chance to push away the thoughts of mortality. Christmas is eternal; for the rest of the year, we're not.

So, what to do? How can you, as a caregiver, find a soft landing?

Here are some suggestions. Some may work for you, others perhaps not. But I hope there will be something of value for all.

  • Celebrate the traditional Twelve Days Of Christmas - Keep the tree up, and give a small gift on each day...perhaps leading to a larger gift on the Feast Of The Epiphany,January 6.
  • Plan some small outings - If possible, plan to take your spouse.patient somewhere special in the days following Christmas. It may be dinner at a nice restaurant, or coffee together at Starbucks...the trick is to make a big deal of it, something out of the ordinary for both of you.
  • Movie nights - If your spouse can't get out to see a first-run film, take advantage of Netflix or Redbox to see a film you've missed.
  • Special cooking - most of the special dishes and deserts become a memory after Christmas, but why not continue them for a week or so?And make the meals a special occasion, with candlelight and good china, if the situation allows.
  • Make New Year's Day a bigger occasion - Add something to your New Year's tradition, like setting off fireworks at midnight, or taking a scenic drive during the day.

What do you think? Might these help? What would you add?

It's with sorrow that I learned of the death of George Michael, a few hours before writing this post. While his life and later music may have been controversial, as a member of Wham! he brought the joy of effervescent pop music to millions, and worked tirelessly for the underprivileged and forgotten. His talent and his generous heart will be missed.

Here, then, is a tribute, the delightful song, "Freedom". The video's charming; it was produced when Wham! made one of the firt appearances of a Western pop group in China.

I hope you enjoy it.

I have another blog, "Starting The Day With Grace". The focus is a grace quote from someone you might not expect (like, say Mick Jagger) and a short commentary. I hope you'll join me.

Marley update... been moved to a sanctuary, and Bay County will revise their 'dangerous dog' codes.


If you can, please do leave a comment. I am trying to answer all, and I am failing, but please know this - I read and treasure each one.

Below are my recent releases on Kindle -please excuse their presence in the body of the blog. I haven't the energy to get them up as 'buttons' in the sidebar. You can click on the covers to go to the Amazon links.

The page is interrupted here by numbers from a calculation:
____________
## Computed bond strengths (isolated molecules, 298.15 K, some bonds left out, ±1.8 kJ/mol)

### Oc1ccccc1

| bond | radicals formed | bond dissociation enthalpy (kJ/mol) |
| --- | --- | --- |
| C-O | [OH] + [c]1ccccc1 | 466 |
| O-H | [O]c1ccccc1 + [H] | 367 |
| C-H | Oc1[c]cccc1 + [H] | 474 |
| C-H | Oc1c[c]ccc1 + [H] | 471 |
| C-H | Oc1cc[c]cc1 + [H] | 476 |

### C=CC=C(C)OC

| bond | radicals formed | bond dissociation enthalpy (kJ/mol) |
| --- | --- | --- |
| C-C | [CH]=C + [CH]=C(C)OC | 486 |
| C-C | C=CC=[C]OC + [CH3] | 429 |
| C-O | C=CC=[C]C + C[O] | 418 |
| C-H | [CH]=CC=C(C)OC + [H] | 468 |
| C-H | C=[C]C=C(C)OC + [H] | 427 |
| C-H | C=C[C]=C(C)OC + [H] | 433 |
| C-H | [CH2]C(=CC=C)OC + [H] | 348 |
| C-H | [CH2]OC(C)=CC=C + [H] | 410 |

### OCCC1C=C1

| bond | radicals formed | bond dissociation enthalpy (kJ/mol) |
| --- | --- | --- |
| C-O | [OH] + [CH2]CC1C=C1 | 395 |
| C-C | [CH2]O + [CH2]C1C=C1 | 344 |
| C-C | [CH2]CO + [CH]1C=C1 | 378 |
| O-H | [O]CCC1C=C1 + [H] | 443 |
| C-H | O[CH]CC1C=C1 + [H] | 397 |
| C-H | OC[CH]C1C=C1 + [H] | 401 |
| C-H | OCC[C]1C=C1 + [H] | 413 |
| C-H | OCCC1[C]=C1 + [H] | 448 |


**Geometry, computed (isolated molecules, Å, at the energy minimum)**

22
C8H12OSi
H -1.656 3.245 -2.144
C -0.312 -1.176 -1.338
H 2.701 -2.149 -1.422
C -0.537 2.816 -0.217
H -1.439 0.015 2.185
H 0.688 1.320 2.589
C 0.608 -0.831 -0.208
Si 2.050 -2.052 -0.099
O -0.026 -0.883 1.067
H 3.031 -1.574 0.894
C 0.079 1.434 1.701
C 0.188 2.562 0.985
H 1.027 0.170 -0.382
C -1.498 -1.765 -1.197
H -2.105 -2.006 -2.057
H 0.862 3.343 1.313
H -1.436 0.528 0.487
C -0.803 0.281 1.342
C -1.129 3.047 -1.245
H 1.528 -3.372 0.294
H 0.060 -0.938 -2.329
H -1.881 -2.014 -0.217

Structure: C#C/C=C\CO[C@@H]([SiH3])C=C


**Bond lengths and angles of C#C[C@H]1C=C(Cl)C1 (computed, gas phase, atoms numbered as in the SMILES, hydrogens last)**

{"bond": "C1#C2", "length_angstrom": 1.206}
{"bond": "C2-C3", "length_angstrom": 1.455}
{"bond": "C3-C4", "length_angstrom": 1.525}
{"bond": "C4=C5", "length_angstrom": 1.335}
{"bond": "C5-Cl6", "length_angstrom": 1.708}
{"bond": "C5-C7", "length_angstrom": 1.503}
{"bond": "C7-C3", "length_angstrom": 1.572}

{"angle": "C1-C2-C3", "value_degrees": 179.2}
{"angle": "C2-C3-C4", "value_degrees": 116.4}
{"angle": "C2-C3-C7", "value_degrees": 116.0}
{"angle": "C4-C3-C7", "value_degrees": 86.5}
{"angle": "C3-C4-C5", "value_degrees": 92.3}
{"angle": "C4-C5-Cl6", "value_degrees": 133.4}
{"angle": "C4-C5-C7", "value_degrees": 96.7}
{"angle": "Cl6-C5-C7", "value_degrees": 129.9}
{"angle": "C5-C7-C3", "value_degrees": 84.4}
____________
Back to the page.


  1. Merry Christmas to you and Barbara! I just learned today the twelve days of Christmas may have had catechism roots for remembering the beatitudes, fruits of the spirit, etc.
    Celebration for the additional days is an excellent idea!!

    1. Tammy, that's interesting - I didn't know that!

      Hope you and yours had a wonderful Christmas, and that you'll have a great Twelve Days (and beyond)!

  2. I like the idea of leaving the Christmas tree up through Epiphany. I always keep our decorations up past January 6. Sometimes they don't come down until well into January. The lights and decorations are so pretty and cozy in the winter. And I like to spread out the celebration!

    A movie night at home sounds wonderful! I hope I can do that with my family sometime in the next week. I usually have to go to bed by 6pm, so I've only been able to watch one Christmas movie with my family this year! Hopefully with the kids not being in school for another week, we will have time to watch another movie as a family.

    Have a good 12 days of Christmas! I hope you and Barbara are able to spread out the celebration and enjoy some special time together.

    1. Rachel, thanks so much for being here tonight. I do understand how tiring it can be to interact in the 'blogosphere'; it is for me!

      Spreading out the celebration is really nice, and it leaves a feeling of fulfillment for me. Does it work that way for you? It gives time to meditate on the hope and the gift of Christmas.

      I didn't manage any Christmas movies with Barbara; by the time she's ready to watch one in the evening, I'm usually too spent to concentrate. I did 'hear' "The Christmas Box" while she was watching it; that's her favourite.

      But yesterday we saw "Gods and generals" and "Independence Day: Resurgence". Not very seasonal, but the time spent together was nice.

      Blessings to you and yours for the Twelve Days!
